To do:
Write out the line further on that has "2.13 Å,".

Input:
'''
## Crystal structures (calculated, machine-learned potential, ±0.05 eV/atom)

NbNiP
Space group Pnma (No. 62), 12 atoms in the conventional cell
Cell: a = 6.095 Å, b = 3.575 Å, c = 7.071 Å
Nb ×4 at 0.0226 0.7500 0.1672; neighbours 5 P at 2.58–2.62 Å, 6 Ni at 2.78–2.93 Å, 6 Nb at 2.98–3.58 Å
Ni ×4 at 0.8510 0.2500 0.4327; neighbours 4 P at 2.28–2.33 Å, 2 Ni at 2.72 Å, 6 Nb at 2.78–2.93 Å
P ×4 at 0.2803 0.7500 0.8771; neighbours 4 Ni at 2.28–2.33 Å, 5 Nb at 2.58–2.62 Å
Volume 38.5 Å³ per formula unit, formation energy -0.925 eV/atom

CrO2
Space group R3m (No. 160), 36 atoms in the conventional cell
Cell: a = 5.753 Å, c = 13.675 Å
Cr ×3 at 0.3333 0.6667 0.9110; neighbours 4 O at 1.76–1.84 Å
Cr ×9 at 0.5094 0.4906 0.1212; neighbours 6 O at 1.79–2.04 Å
O ×9 at 0.6660 0.8330 0.2014; neighbours 3 Cr at 1.76–2.03 Å
O ×3 at 0.3333 0.6667 0.0457; neighbours 4 Cr at 1.84–2.04 Å
O ×3 at 0.3333 0.6667 0.5321; neighbours 3 Cr at 1.89 Å
O ×9 at 0.4875 0.5125 0.3886; neighbours 2 Cr at 1.79 Å
Volume 32.7 Å³ per formula unit, formation energy -1.817 eV/atom
Same arrangement of atoms: NiO2, TiS2, CoO2, FeO2

* * *

# Crystal structure (calculated, ±0.03 eV/atom)

### Na6Zn2Ta4Si6S3O36
Space group P3c1 (No. 158), 114 atoms in the conventional cell
Cell: a = 8.849 Å, c = 21.899 Å
Na ×6; neighbours 8 O at 2.25–2.97 Å
Na ×2; neighbours 6 O at 2.44–2.69 Å
Na ×2; neighbours 6 O at 2.36–2.58 Å
Na ×2; neighbours 6 O at 2.47–2.49 Å
Ta ×2; neighbours 6 O at 1.87–2.11 Å
Ta ×2; neighbours 6 O at 1.91–2.05 Å
Ta ×2; neighbours 6 O at 1.93–1.97 Å
Ta ×2; neighbours 6 O at 1.87–2.13 Å
Zn ×2; neighbours 6 O at 2.03–2.09 Å
Zn ×2; neighbours 3 O at 1.90 Å
Si ×6; neighbours 4 O at 1.55–1.66 Å
Si ×6; neighbours 4 O at 1.58–1.68 Å
S ×6; neighbours 4 O at 1.44–1.51 Å
O ×6; neighbours 1 S at 1.46 Å, 1 Zn at 2.09 Å, 1 Na at 2.57 Å
O ×6; neighbours 1 S at 1.48 Å, 1 Ta at 2.11 Å
O ×6; neighbours 1 Si at 1.55 Å, 1 Zn at 1.90 Å
O ×6; neighbours 1 Si at 1.66 Å, 1 Ta at 1.91 Å, 1 Na at 2.75 Å
O ×6; neighbours 1 Si at 1.60 Å, 1 Ta at 1.97 Å, 1 Na at 2.55 Å
O ×6; neighbours 1 Si at 1.68 Å, 1 Ta at 1.87 Å, 1 Na at 2.97 Å
O ×6; neighbours 1 Si at 1.58 Å, 1 Zn at 2.03 Å, 3 Na at 2.25–2.45 Å
O ×6; neighbours 1 Si at 1.66 Å, 1 Ta at 1.87 Å, 1 Na at 2.69 Å
O ×6; neighbours 1 S at 1.44 Å, 1 Na at 2.36 Å
O ×6; neighbours 1 Si at 1.62 Å, 1 Ta at 2.05 Å, 3 Na at 2.31–2.93 Å
O ×6; neighbours 1 Si at 1.62 Å, 1 Ta at 1.93 Å, 1 Na at 2.49 Å
O ×6; neighbours 1 S at 1.51 Å, 1 Ta at 2.13 Å, 1 Na at 2.47 Å
Volume 742.6 Å³ per formula unit, formation energy −2.548 eV/atom

* * *

Crystal structures (computed, machine-learned potential, ±0.03 eV/atom)

### Li4Ni3Fe3W2O16
Space group P1 (No. 1), 28 atoms in the conventional cell
Cell: a = 5.811 Å, b = 5.859 Å, c = 9.553 Å, α = 88.55 °, β = 89.10 °, γ = 60.33 °
Li ×1 at 0.3269 0.3304 0.0940
Li ×1 at 0.0122 0.9872 0.0133
Li ×1 at 0.0009 0.0001 0.5119
Li ×1 at 0.6630 0.6704 0.5907
Fe ×1 at 0.6532 0.1643 0.7824
Fe ×1 at 0.1713 0.6527 0.7792
Fe ×1 at 0.8249 0.8308 0.2757
Ni ×1 at 0.1710 0.1710 0.7863
Ni ×1 at 0.8333 0.3415 0.2868
Ni ×1 at 0.3438 0.8259 0.2874
W ×1 at 0.3328 0.3314 0.5075
W ×1 at 0.6656 0.6469 0.0101
O ×1 at 0.6541 0.1735 0.4135
O ×1 at 0.4845 0.4804 0.6514
O ×1 at 0.3358 0.3392 0.8933
O ×1 at 0.9972 0.9977 0.7002
O ×1 at 0.0151 0.9945 0.2008
O ×1 at 0.1838 0.6610 0.4095
O ×1 at 0.4827 0.0414 0.6488
O ×1 at 0.0378 0.4896 0.6468
O ×1 at 0.8194 0.8317 0.9165
O ×1 at 0.1700 0.1810 0.4158
O ×1 at 0.9589 0.5307 0.1473
O ×1 at 0.5038 0.9618 0.1582
'''

Result:
O ×6; neighbours 1 S at 1.51 Å, 1 Ta at 2.13 Å, 1 Na at 2.47 Å